Tuesday, September 25, 2007

WoW19: We must accept an existence of solitude

If you look forward, you cannot see the images of the past. If you look backwards, you do not see a legacy to come. If you contemplate your insignificant existence in an infinite world, it forces you to drop tears.




Chinese poetry

I am into Chinese poetry lately because of the research into games for the mid-autumn festival programs. Which just goes to show that there is a lot of work into designing a game.

This is a classic and a truly touching line 王勃:


As long as you have true friends by your side, the far corners of the world will be like your neighbors.

Friday, September 21, 2007

WoW18: Positive nagging is to be loved and feared

I learned the art of Positive Nagging from my friend KY. Needless to say, it is something that all pastors must do. Just as my senior pastor nags about exegesis, I am a constant nag about cell group and righteous living. But positive nagging is to emphasize on the love and care that comes with the nagging. Strangely, a little tweak is all it takes to transform an irritating reminder into an empowering affirming encouragement. In whatever you do, do it with a little more love.

Tuesday, September 18, 2007

WoW17: A people of power takes effort

Last night was a fun time of learning Mill and Comte. We are now dealing with the supreme experts in atheism. I like these guys and their ideas. No hatred, no contempt, just describing reality as they see it. And for most parts they are right, Christianity has not progressed intellectually.

Which is why I am extremely proud of my guys, they stuck it out with me despite their busy schedules in school. Given time, they will become giants. Just as how James Mill trained John Stuart Mill and how Henri de Saint-Simon influenced Auguste Comte, a people of power begins with our journey together this year to plow through the thickets of historical theology and philosophy.

Wednesday, September 12, 2007

WoW16: Strength of message comes when you can combine vision with the heart

I was researching on mid-autumn festival programs. I come across some Chinese poetry. This one by Zhang Jiuling 张九龄 is especially striking.

Why is it so powerful? 海上生明月,天涯共此時.

Because it creates a powerful image that translates into a deep felt moment in the heart. Max Lucado has power like this too.

An expansive view of the moon on the horizon. A distant loved one sharing the same magical moment. Priceless.


Thursday, September 06, 2007

WoW15: There is a wealth of knowledge in all fields

You know the Chinese saying "every job has its top scholar"? It's very true. These weeks have been fun as we looked to install a playground for the church. It is only with research that we discover there is so much stuff into building a playground. Slides, rock-climbing, tunnels, obstacle courses can be integrated into great fun for children and youths.

Check out the two top playground equipment suppliers of Singapore:
1) www.ctart.com.sg which has much better product quality than any we have seen so far.
2) www.playpoint.com.sg which main strength lies in unique dexterity stuff.

They are the ones responsible for those installations in West Coast Park, which is the one of the best places for playgrounds here.

Wednesday, September 05, 2007

WoW14: God is better than any alternative

Thanks to the lesson on Ludwig Feuerbach, famous for his "Anthropology as religion" philosophy, I am firmly convinced that the world needs "theology as religion". Why? Because there is just no better alternative. Feuerbach's atheistic arguments are the best I have come across so far, and I applaud his noble humanitarianism. But ultimately it is subjective and that is a reality that is sad but true. Mankind is just not that attractive. I would love to remove the "opium of the people", but the drastic fate of communism and capitalism is just plain evidence that a world without God is no alternative at all.

Tuesday, September 04, 2007

One of the Blogs I visit: Mightygirl

This latest post is kind of what I tried to do here but much better.

I like this one best: "Don’t make assumptions, and don’t take things personally."

WoW13: When it comes to religious lay people, all religions are the same.

I have been reading this. It is a Buddhist book of fables. I have found that when it comes to understanding profound truths, all religions have the same problem. The general masses have difficulty understanding and appropriating wisdom.

The first fable is about this fool who went for a meal. He blamed the food for being tasteless so the host added some salt, and he found it tasty. He thought "the taste comes from the salt, if I add more, it will be even better". He shallowed a whole cup of salt, and upon realising his foolishness, spit them out. What is the moral of the story?




Exercise.
How many lines further down contain "enthalpy"?

Given.
____________
**Computed deprotonation enthalpies of C=Cc1coc(CN)n1 (gas phase, 298.15 K, ±2 kJ/mol)**

ion formed          atom  deprotonation enthalpy (kJ/mol)
C=Cc1coc(C[NH-])n1  N     1623
____________

Solution.
1